When I wrote my previous article on The Two Key Concepts From 一 (yī, One), I mentioned that if you can draw a line from point A to point B, then you can already write several basic Chinese characters. Now, we are going to take a look at Chinese words that you might already know by their sound.


The words that you are going to read about are English loanwords. We are going to cover words from the fields of transportation, clothing, food, music, sports, and more.

~~~
Relaxed crystal structure (computed, machine-learned potential, ±0.03 eV per atom)

### LiBiP4O12
Space group C222_1 (No. 20), 144 atoms in the conventional cell
Cell: a = 10.252 Å, b = 11.555 Å, c = 17.446 Å
Li ×8 at 0.8514 0.0435 0.1475; neighbours 3 O at 1.89–2.00 Å
Bi ×8 at 0.7848 0.7884 0.1387; neighbours 7 O at 2.23–2.52 Å
P ×8 at 0.4489 0.7636 0.5123; neighbours 4 O at 1.48–1.59 Å
P ×4 at 0.3390 0.0000 0.5000; neighbours 4 O at 1.49–1.58 Å
P ×8 at 0.6793 0.9959 0.6947; neighbours 4 O at 1.48–1.60 Å
P ×8 at 0.3892 0.6441 0.6569; neighbours 4 O at 1.47–1.60 Å
P ×4 at 0.5000 0.1720 0.7500; neighbours 4 O at 1.48–1.59 Å
O ×8 at 0.6457 0.7085 0.7732; neighbours 1 P at 1.47 Å, 1 Bi at 2.45 Å
O ×8 at 0.3990 0.2426 0.7112; neighbours 1 P at 1.48 Å, 1 Bi at 2.30 Å
O ×8 at 0.4815 0.5849 0.8501; neighbours 1 P at 1.50 Å, 1 Li at 2.00 Å, 1 Bi at 2.50 Å
O ×8 at 0.6319 0.1124 0.3428; neighbours 1 P at 1.49 Å, 1 Bi at 2.23 Å
O ×8 at 0.2678 0.0065 0.2734; neighbours 1 P at 1.48 Å, 1 Li at 1.89 Å
O ×8 at 0.4412 0.0993 0.4844; neighbours 2 P at 1.58 Å
O ×8 at 0.5609 0.0859 0.6884; neighbours 2 P at 1.59 Å
O ×8 at 0.2624 0.9758 0.4292; neighbours 1 P at 1.49 Å, 1 Li at 1.94 Å, 1 Bi at 2.52 Å
O ×8 at 0.7815 0.9507 0.3635; neighbours 2 P at 1.58 Å
O ×8 at 0.5879 0.2695 0.4788; neighbours 1 P at 1.48 Å, 1 Bi at 2.44 Å
O ×8 at 0.6241 0.7208 0.0558; neighbours 1 P at 1.49 Å, 1 Bi at 2.33 Å
O ×8 at 0.3688 0.7311 0.5873; neighbours 2 P at 1.59 Å
Volume 258.3 Å³ per formula unit, formation energy -41.15 eV per formula unit
~~~


I am continually fascinated by my students’ reactions when I ask them to guess what the following words mean. So, before you read this article, I would love to have you take a short quiz and see if you can guess what the words mean. I have created a Quizlet that you can find here. Once you have taken the test and written down the answers, let’s get started!





Traveling is one of the most common answers to the question “what are your hobbies?”. Although buses might not be most people’s favorite transportation method, they do allow you to take your time and enjoy the view as the bus picks people up at every stop. The most common term that Chinese people tend to use for a bus is 公交车 / gōng jiāo chē (bus). However, if you use the phrase 巴士 / bā shì (bus), they will still understand you.


  • 交通 / jiāo tōng (transportation)
  • 巴士 / bā shì (bus)





Maybe you are taking the bus to go to work, or maybe you are taking it on your way to buy some clothes -- namely t-shirts: T-.


  • 衣服 / yī fu (clothes)
  • T-恤 / T xù (t-shirts)


Example Sentence:

Crystal structures (computed, machine-learned potential, ±0.05 eV/atom)

### NaN3
Space group P-1 (No. 2), 4 atoms in the conventional cell
Cell: a = 3.434 Å, b = 3.488 Å, c = 6.647 Å, α = 76.90 °, β = 89.68 °, γ = 89.98 °
Na ×1 at 0.0000 0.0000 0.0000
N ×1 at 0.5000 0.5000 0.0000
N ×2 at 0.0019 0.0315 0.5771
Volume 77.5 Å³ per formula unit, formation energy 0.743 eV/atom

### Na3N
Space group Pm-3m (No. 221), 4 atoms in the conventional cell
Cell: a = 4.717 Å
Na ×3 at 0.0000 0.5000 0.5000
N ×1 at 0.5000 0.5000 0.5000
Volume 105.0 Å³ per formula unit, formation energy 0.205 eV/atom
Same arrangement of atoms: TiF3, UO3, Cu3N, MoF3

### NaN3
Space group R-3m (No. 166), 12 atoms in the conventional cell
Cell: a = 3.598 Å, c = 15.213 Å
Na ×3 at 0.6667 0.3333 0.8333
N ×6 at 0.3333 0.6667 0.7441
N ×3 at 0.3333 0.6667 0.6667
Volume 56.9 Å³ per formula unit, formation energy 0.026 eV/atom

### NaN
Space group I4_1md (No. 109), 16 atoms in the conventional cell
Cell: a = 5.839 Å, c = 9.503 Å
Na ×4 at 0.0000 0.0000 0.2322
Na ×4 at 0.5000 0.5000 0.2666
N ×8 at 0.5000 0.6008 0.0001
Volume 40.5 Å³ per formula unit, formation energy 0.167 eV/atom

### Na3N
Space group Pnma (No. 62), 16 atoms in the conventional cell
Cell: a = 6.754 Å, b = 7.758 Å, c = 5.517 Å
Na ×4 at 0.0528 0.2500 0.1635
Na ×8 at 0.1484 0.0742 0.6695
N ×4 at 0.3607 0.2500 0.9669
Volume 72.3 Å³ per formula unit, formation energy 0.243 eV/atom

### Na3NbN2
Space group P2_1/c (No. 14), 24 atoms in the conventional cell
Cell: a = 6.183 Å, b = 10.229 Å, c = 6.853 Å, β = 104.19 °
Na ×4 at 0.7081 0.9865 0.3029
Na ×4 at 0.7893 0.5237 0.3240
Na ×4 at 0.0530 0.2463 0.3868
Nb ×4 at 0.5880 0.2407 0.0263
N ×4 at 0.5839 0.7491 0.2629
N ×4 at 0.1595 0.6370 0.4130
Volume 105.1 Å³ per formula unit, formation energy -0.331 eV/atom

### NaNbN2
Space group R-3m (No. 166), 12 atoms in the conventional cell
Cell: a = 3.111 Å, c = 16.870 Å
Na ×3 at 0.0000 0.0000 0.5000
Nb ×3 at 0.3333 0.6667 0.6667
N ×6 at 0.3333 0.6667 0.3981
Volume 47.1 Å³ per formula unit, formation energy -0.826 eV/atom
Same arrangement of atoms: TlYbS2, NaCrO2, PrYO2, KBiS2

### Na3Nd2N9O27
Space group P4_132 (No. 213), 164 atoms in the conventional cell
Cell: a = 12.989 Å
Na ×12 at 0.1666 0.5834 0.3750
Nd ×8 at 0.7124 0.2876 0.7876
N ×24 at 0.1135 0.3650 0.8991
N ×12 at 0.7459 0.3750 0.0041
O ×24 at 0.5240 0.1711 0.0898
O ×24 at 0.4430 0.3667 0.5506
O ×24 at 0.3192 0.8483 0.1787
O ×24 at 0.2652 0.0850 0.9119
O ×12 at 0.9348 0.8152 0.3750
Volume 547.8 Å³ per formula unit, formation energy -1.020 eV/atom

-----

# Crystal structures of Rb2TeBr6 (computed, ±6 kJ/mol)

A) I4/m, 299.9 Å³ per formula unit, relative energy 0.0 kJ/mol; a = 7.471 Å, c = 10.748 Å
   Rb (0.000, 0.500, 0.250): 12 Br at 3.58–3.96 Å
   Te (0.000, 0.000, 0.000): 6 Br at 2.68 Å
   Br (0.278, 0.773, 0.000): 1 Te at 2.68 Å, 4 Rb at 3.58–3.96 Å
   Br (0.500, 0.500, 0.250): 1 Te at 2.69 Å, 4 Rb at 3.74 Å
B) Fm-3m, 300.2 Å³ per formula unit, relative energy 0.6 kJ/mol; a = 10.629 Å
   Rb (0.250, 0.750, 0.750): 12 Br at 3.76 Å
   Te (0.500, 0.000, 0.000): 6 Br at 2.68 Å
   Br (0.000, 0.748, 0.500): 1 Te at 2.68 Å, 4 Rb at 3.76 Å

# RbK2TBr6 in Fm-3m (No. 225): T = Al, Ga and Tl (±0.03 eV/atom)

compound: RbK2AlBr6, RbK2GaBr6, RbK2TlBr6
a (Å): 11.190, 11.243, 11.627
formation energy from the elements (eV/atom): -1.644, -1.474, -1.306

# Relaxed crystal structures (±0.03 eV per atom)

Rb3Bi2Br9
Space group P2_1/c (No. 14), 56 atoms in the conventional cell


  • 我昨天坐巴士去商店买了三件T-恤。// wŏ zuó tiān zuò bā shì qù shāng diàn măi le sān jiàn T xù。(Yesterday, I took the bus to the store and bought 3 T-shirts).





Or maybe your closet is already full of clothes; so you’d prefer to grab some food with your nearest and dearest instead.


  • 食物 / shí wù (food)
  • 咖啡 / kā fēi (coffee)
  • 披萨 / pī sà (pizza)
  • 巧克力 / qiăo kè lì (chocolate)
  • 三明治 / sān míng zhì (sandwich)
  • 可乐 / kĕ lè (Coca-Cola)


Example sentences:


  • 在美国很多人都有喝咖啡的习惯。/ zài mĕi guó hĕn duō rén dōu yŏu hē kā fēi de xí guàn 。(In the United States, many people have the habit of drinking coffee).
  • 听说巧克力有提神的作用。/ tīng shuō qiăo kè lì yŏu tí shén de zuò yòng 。(I heard that chocolate can help you stay awake).
  • 吃披萨一定要配可乐!/ chī pī sà yī dìng yào pèi kĕ lè!(You need to drink Coke when you eat pizza!).


Did you make any New Year’s Resolutions this year? Maybe yours is to learn how to play the guitar.


  • 音乐 / yīn yuè (music)
  • 麦克风 / mài kè fēng (microphone)
  • 吉他 / jí tā (guitar)


Example sentence:


  • 因为我五音不全,所以当歌手是不可能的,但是最起码我还是可以学学弹吉他。/ yīn wèi wŏ wŭ yīn bù quán , suŏ yĭ dāng gē shŏu shì bù kĕ néng de , dàn shì zuì qĭ mă wŏ hái shi kĕ yĭ xué xué tán jí tā 。(Because I am tone deaf, it is impossible for me to become a singer. However, I can at least learn to play the guitar).

The page is interrupted here by a data listing:
'''
Crystal structures (calculated, from a machine-learned potential, ±6 kJ/mol per atom)

### Ba3Np
Space group Fm-3m (No. 225), 16 atoms in the conventional cell
Cell: a = 9.313 Å
Ba ×8 at 0.2500 0.2500 0.7500; neighbours 10 Ba at 4.03–4.66 Å, 4 Np at 4.03 Å
Ba ×4 at 0.0000 0.5000 0.0000; neighbours 8 Ba at 4.03 Å, 6 Np at 4.66 Å
Np ×4 at 0.0000 0.5000 0.5000; neighbours 14 Ba at 4.03–4.66 Å
Volume 201.9 Å³ per formula unit, formation energy 175 kJ/mol
Same arrangement of atoms: Na3As, V3Ru, LiRe3, FeNi3

---

### Ca4Er2Pt9Sn15
Space group Pm (No. 6), 120 atoms in the conventional cell
Cell: a = 7.291 Å, b = 4.432 Å, c = 78.480 Å, β = 90.04 °
Ca: neighbours 8 to 10 Sn at 3.11–3.66 Å, 6 to 7 Pt at 2.89–3.90 Å, 0 to 2 Ca at 3.83 Å, 0 to 2 Er at 3.83 Å
Er: neighbours 6 Pt at 2.83–3.84 Å, 8 Sn at 3.12–3.40 Å, 0 to 2 Ca at 3.83 Å, 2 to 4 Er at 3.83–4.43 Å
Sn: neighbours 3 to 4 Pt at 2.62–2.91 Å, 3 to 5 Sn at 2.99–3.45 Å, 0 to 4 Er at 3.12–3.40 Å, 1 to 5 Ca at 3.11–3.66 Å
Pt: neighbours 5 to 7 Sn at 2.62–2.91 Å, 1 to 5 Ca at 2.89–3.90 Å, 0 to 4 Er at 2.83–3.84 Å
Volume 634.0 Å³ per formula unit, formation energy -2305 kJ/mol

---

### ZnMn2Nb2O9
Space group P-6c2 (No. 188), 28 atoms in the conventional cell
Cell: a = 5.138 Å, c = 13.824 Å
Mn ×2 at 0.3333 0.6667 0.0000; neighbours 6 O at 1.90 Å
Mn ×2 at 0.6667 0.3333 0.0000; neighbours 6 O at 2.15 Å
Nb ×4 at 0.0000 0.0000 0.6452; neighbours 6 O at 1.95–2.03 Å, 1 Nb at 2.90 Å
Zn ×2 at 0.3333 0.6667 0.2500; neighbours 3 O at 1.87 Å
O ×12 at 0.6487 0.6870 0.5779; neighbours 2 Mn at 1.90–2.15 Å, 1 Nb at 1.95 Å
O ×6 at 0.0003 0.7230 0.7500; neighbours 1 Zn at 1.87 Å, 2 Nb at 2.03 Å
Volume 158.0 Å³ per formula unit, formation energy -3100 kJ/mol

---

### Na5Ti3O8
Space group R-3m (No. 166), 48 atoms in the conventional cell
Cell: a = 6.080 Å, c = 15.992 Å
Na ×9 at 0.5000 0.0000 0.5000; neighbours 6 O at 2.35–2.44 Å
Na ×3 at 0.6667 0.3333 0.3333; neighbours 6 O at 2.20 Å
Na ×3 at 0.0000 0.0000 0.5000; neighbours 6 O at 2.25 Å
Ti ×9 at 0.1667 0.8333 0.3333; neighbours 6 O at 1.99–2.07 Å
O ×6 at 0.6667 0.3333 0.5976; neighbours 3 Ti at 2.07 Å, 3 Na at 2.35 Å
O ×18 at 0.1514 0.8486 0.5997; neighbours 2 Ti at 1.99 Å, 4 Na at 2.20–2.44 Å
Volume 170.7 Å³ per formula unit, formation energy -4062 kJ/mol

---

### NaCo2P2O9
Space group Pnma (No. 62), 56 atoms in the conventional cell
Cell: a = 13.548 Å, b = 6.074 Å, c = 7.288 Å
Na ×4 at 0.2798 0.7500 0.3508; neighbours 6 O at 2.22–2.70 Å
Co ×4 at 0.3782 0.7500 0.8424; neighbours 6 O at 1.79–1.93 Å
Co ×4 at 0.5000 0.5000 0.5000; neighbours 6 O at 1.88–1.94 Å
P ×4 at 0.4389 0.2500 0.8518; neighbours 4 O at 1.48–1.59 Å
P ×4 at 0.1925 0.7500 0.8982; neighbours 4 O at 1.52–1.56 Å
O ×8 at 0.8711 0.0441 0.0871; neighbours 1 P at 1.52 Å, 1 Co at 1.88 Å, 1 Na at 2.22 Å
O ×4 at 0.9945 0.2500 0.8397; neighbours 1 P at 1.59 Å, 2 Co at 1.92 Å
O ×4 at 0.4547 0.7500 0.6418; neighbours 3 Co at 1.79–1.94 Å
O ×4 at 0.2547 0.7500 0.7181; neighbours 1 P at 1.56 Å, 1 Co at 1.90 Å, 1 Na at 2.70 Å
O ×8 at 0.8687 0.4449 0.6528; neighbours 1 P at 1.52 Å, 1 Co at 1.86 Å, 1 Na at 2.34 Å
O ×4 at 0.4880 0.7500 0.9968; neighbours 1 P at 1.48 Å, 1 Co at 1.86 Å
O ×4 at 0.2199 0.2500 0.5340; neighbours 1 P at 1.55 Å, 1 Co at 1.93 Å, 1 Na at 2.31 Å
Volume 149.9 Å³ per formula unit, formation energy -2584 kJ/mol

---

### YV5H24O26
Space group P-1 (No. 2), 224 atoms in the conventional cell
Cell: a = 9.312 Å, b = 9.818 Å, c = 23.311 Å, α = 80.42 °, β = 81.32 °, γ = 89.25 °
'''





Or maybe your resolution is to run a marathon.


  • 运动 / yùn dòng (exercises)
  • 马拉松 / mă lā sōng (marathon)
  • 高尔夫球 / gāo ĕr fū qiú (golf)
  • 保龄球 / băo líng qiú (bowling)


Example sentence:


  • 我特别讨厌跑步,但是今年为了减肥,我参加了马拉松比赛!/ wŏ tè bié tăo yàn păo bù, dàn shì jīn nián wèi le jiăn féi, wŏ cān jiā le mă lā sōng bĭ sài!(I really hate running, but for the sake of losing weight this year, I signed up for a marathon!)





While I would love to nicely categorize everything, some words don’t fit neatly into categories; thus, I have collected them here:


  • 其他 / qí tā (miscellaneous)
  • / hāi (hi)
  • 哈喽 / hā lóu (hello)
  • 黑客 / hēi kè (hacker)
  • / hēi (hack)
  • 沙发 / shā fā (sofa)
  • 纽约 / niŭ yuē (New York)
  • 拜拜 / bāi bai (bye-bye - make sure to pronounce this word with a first tone. When you pronounce it as a fourth tone, it’s meaning is “to pray”).


Example sentences:


  • 见面说哈喽,告别说拜拜。/ jiàn miàn shuō hā lóu, gào bié shuō bài bai 。(Say "hello" when you meet each other. Say "bye bye" when you leave).
  • 昨天有个黑客黑了我的网页。/ zuó tiān yŏu gè hēi kè hēi le wŏ de wăng yè 。(Yesterday, a hacker hacked my web page).
  • 我坐在沙发上哭了一整天。/ wŏ zuò zài shā fā shàng kū le yī zhĕng tiān 。(I sat on the sofa and cried all day).


What do you think of these English loanwords? Were you able to guess them correctly before reading this article?


I love loanwords because they are an indication of the interaction between different cultures and languages. It also makes learning fun by letting students know that there are some words that you already know even before you embark on your Chinese Mandarin journey! My favorite word from this list is 黑客 because of how 黑 can be used as a verb.


Do you have a favorite from this list? Comment below!


Hero image by Noah Sim (CC0 1.0)